Input.
=====
# Bonds broken and formed (calculated, isolated molecules, 298.15 K, bond dissociation enthalpies in kcal/mol, ±0.5 kcal/mol)

FC1CCCCC1Cl + S → FC1CCCCC1S + Cl; broken C-Cl in FC1CCCCC1Cl 85.1, S-H in S 90.9; formed C-S in FC1CCCCC1S 75.6, Cl-H in Cl 103.0; ΔH 176.0 - 178.6 = -2.6 kcal/mol

* * *

Calculated geometry and vibrations (gas phase, Å, at the energy minimum)

**N#C[C@@H](CF)Cc1ccc(F)cc1, C10H9F2N**

Frequencies (harmonic, cm-1): 36, 63, 68, 120, 149, 179, 202, 305, 330, 380, 422, 427, 437, 473, 520, 534, 629, 645, 718, 766, 825, 835, 855, 863, 919, 962, 981, 1009, 1036, 1060, 1085, 1111, 1125, 1180, 1227, 1238, 1253, 1268, 1311, 1324, 1331, 1348, 1386, 1434, 1453, 1494, 1519, 1555, 1643, 1660, 2293, 3062, 3070, 3076, 3120, 3136, 3184, 3189, 3216, 3219
Zero-point energy: 444.2 kJ/mol
Entropy at 298.15 K (vibrations below 60 cm^-1 counted as 60): 450.1 J/(mol K)
Rotational constants (GHz): 1.304, 0.501, 0.411

22
N#C[C@@H](CF)Cc1ccc(F)cc1 C10H9F2N
C 0.30 -0.78 -2.45
H 0.19 0.18 3.52
H -0.22 -2.00 -0.09
H 1.33 1.58 -1.08
H -1.14 1.35 -1.64
C -0.19 0.72 0.17
H 2.97 1.85 0.76
C -0.50 0.32 1.48
C 0.42 0.47 2.51
C -0.97 -0.79 -1.73
H -1.77 -0.88 -2.47
H -0.92 -2.94 -1.43
F 2.54 1.17 3.21
C 1.65 1.02 2.22
C 1.07 1.27 -0.08
C -1.01 -2.03 -0.84
C -1.18 0.51 -0.94
H -1.47 -0.11 1.68
C 2.00 1.42 0.94
F -2.23 -2.06 -0.19
N 1.32 -0.77 -3.00
H -2.19 0.48 -0.53

**COC(CCC(C)=O)(OC)OC(C)=O, C9H16O5**

Frequencies (harmonic, cm-1): 23, 55, 74, 84, 92, 94, 107, 119, 129, 137, 161, 185, 193, 254, 293, 312, 360, 378, 396, 419, 476, 526, 561, 594, 607, 618, 697, 762, 771, 866, 889, 951, 1003, 1018, 1046, 1048, 1074, 1081, 1094, 1117, 1138, 1182, 1186, 1189, 1226, 1227, 1256, 1261, 1279, 1305, 1368, 1398, 1399, 1408, 1468, 1470, 1478, 1479, 1482, 1483, 1488, 1495, 1499, 1510, 1520, 1527, 1765, 1809, 3032, 3046, 3050, 3052, 3065, 3083, 3103, 3123, 3128, 3130, 3144, 3148, 3153, 3160, 3165, 3182
Zero-point energy: 656.3 kJ/mol
Entropy at 298.15 K (vibrations below 60 cm^-1 counted as 60): 546.6 J/(mol K)
Rotational constants (GHz): 0.965, 0.550, 0.501

30
COC(CCC(C)=O)(OC)OC(C)=O C9H16O5
H -2.23 -0.28 -0.54
H 0.02 1.28 -3.81
C 1.45 0.47 0.94
H 0.23 2.43 -2.48
C -0.36 0.67 -0.64
H -1.14 -3.21 2.19
C -1.27 -0.38 -0.03
H -0.69 -1.56 2.60
H 1.40 1.11 -2.70
H -0.29 -1.91 -1.22
C -0.76 -1.82 -0.24
O -0.48 0.53 -2.01
H 3.19 -0.65 0.56
O -0.63 1.97 -0.22
O 1.02 0.48 -0.35
O 1.38 -2.53 0.53
H -2.31 2.19 -1.42
C -0.31 -2.50 2.21
H 0.48 -2.87 2.85
C 0.22 -2.30 0.81
H 3.40 1.09 0.38
C 0.35 1.40 -2.79
H -1.97 3.47 -0.23
H -1.41 -0.15 1.02
O 0.72 0.52 1.90
C -1.97 2.40 -0.41
H 3.27 0.39 2.01
C 2.94 0.32 0.98
H -2.64 1.92 0.31
H -1.62 -2.49 -0.20

**C[S@@](=O)[C@@H](C#N)Cc1ccco1, C8H9NO2S**

Frequencies (harmonic, cm-1): 30, 44, 62, 78, 127, 170, 206, 220, 259, 315, 338, 353, 389, 453, 557, 608, 649, 684, 719, 750, 803, 831, 844, 881, 899, 938, 955, 968, 1005, 1033, 1078, 1104, 1122, 1164, 1182, 1207, 1250, 1282, 1336, 1348, 1359, 1425, 1457, 1473, 1483, 1553, 1651, 2286, 3046, 3060, 3072, 3120, 3155, 3161, 3261, 3271, 3295
Zero-point energy: 414.9 kJ/mol
Entropy at 298.15 K (vibrations below 60 cm^-1 counted as 60): 463.5 J/(mol K)
Rotational constants (GHz): 1.673, 0.463, 0.410

21
C[S@@](=O)[C@@H](C#N)Cc1ccco1 C8H9NO2S
H -0.98 1.66 3.02
C 0.49 -1.05 -2.50
C 0.64 1.61 0.10
H 1.76 -0.86 -0.04
C -0.66 -1.23 -3.34
H 0.37 2.73 2.51
C -1.72 -1.29 -2.51
H -0.68 -1.29 -4.41
C 0.68 -0.88 0.10
C 0.23 0.41 0.81
C 0.09 1.86 3.09
S 0.98 0.42 2.49
H 0.38 1.99 4.13
=====

To do.
Starting at the line with "3.52", write out the rest of the lines further up.

Result.
H 0.19 0.18 3.52
H -0.22 -2.00 -0.09
H 1.33 1.58 -1.08
H -1.14 1.35 -1.64
C -0.19 0.72 0.17
H 2.97 1.85 0.76
C -0.50 0.32 1.48
C 0.42 0.47 2.51
C -0.97 -0.79 -1.73
H -1.77 -0.88 -2.47
H -0.92 -2.94 -1.43
F 2.54 1.17 3.21
C 1.65 1.02 2.22
C 1.07 1.27 -0.08
C -1.01 -2.03 -0.84
C -1.18 0.51 -0.94
H -1.47 -0.11 1.68
C 2.00 1.42 0.94
F -2.23 -2.06 -0.19
N 1.32 -0.77 -3.00
H -2.19 0.48 -0.53

**COC(CCC(C)=O)(OC)OC(C)=O, C9H16O5**

Frequencies (harmonic, cm-1): 23, 55, 74, 84, 92, 94, 107, 119, 129, 137, 161, 185, 193, 254, 293, 312, 360, 378, 396, 419, 476, 526, 561, 594, 607, 618, 697, 762, 771, 866, 889, 951, 1003, 1018, 1046, 1048, 1074, 1081, 1094, 1117, 1138, 1182, 1186, 1189, 1226, 1227, 1256, 1261, 1279, 1305, 1368, 1398, 1399, 1408, 1468, 1470, 1478, 1479, 1482, 1483, 1488, 1495, 1499, 1510, 1520, 1527, 1765, 1809, 3032, 3046, 3050, 3052, 3065, 3083, 3103, 3123, 3128, 3130, 3144, 3148, 3153, 3160, 3165, 3182
Zero-point energy: 656.3 kJ/mol
Entropy at 298.15 K (vibrations below 60 cm^-1 counted as 60): 546.6 J/(mol K)
Rotational constants (GHz): 0.965, 0.550, 0.501

30
COC(CCC(C)=O)(OC)OC(C)=O C9H16O5
H -2.23 -0.28 -0.54
H 0.02 1.28 -3.81
C 1.45 0.47 0.94
H 0.23 2.43 -2.48
C -0.36 0.67 -0.64
H -1.14 -3.21 2.19
C -1.27 -0.38 -0.03
H -0.69 -1.56 2.60
H 1.40 1.11 -2.70
H -0.29 -1.91 -1.22
C -0.76 -1.82 -0.24
O -0.48 0.53 -2.01
H 3.19 -0.65 0.56
O -0.63 1.97 -0.22
O 1.02 0.48 -0.35
O 1.38 -2.53 0.53
H -2.31 2.19 -1.42
C -0.31 -2.50 2.21
H 0.48 -2.87 2.85
C 0.22 -2.30 0.81
H 3.40 1.09 0.38
C 0.35 1.40 -2.79
H -1.97 3.47 -0.23
H -1.41 -0.15 1.02
O 0.72 0.52 1.90
C -1.97 2.40 -0.41
H 3.27 0.39 2.01
C 2.94 0.32 0.98
H -2.64 1.92 0.31
H -1.62 -2.49 -0.20

**C[S@@](=O)[C@@H](C#N)Cc1ccco1, C8H9NO2S**

Frequencies (harmonic, cm-1): 30, 44, 62, 78, 127, 170, 206, 220, 259, 315, 338, 353, 389, 453, 557, 608, 649, 684, 719, 750, 803, 831, 844, 881, 899, 938, 955, 968, 1005, 1033, 1078, 1104, 1122, 1164, 1182, 1207, 1250, 1282, 1336, 1348, 1359, 1425, 1457, 1473, 1483, 1553, 1651, 2286, 3046, 3060, 3072, 3120, 3155, 3161, 3261, 3271, 3295
Zero-point energy: 414.9 kJ/mol
Entropy at 298.15 K (vibrations below 60 cm^-1 counted as 60): 463.5 J/(mol K)
Rotational constants (GHz): 1.673, 0.463, 0.410

21
C[S@@](=O)[C@@H](C#N)Cc1ccco1 C8H9NO2S
H -0.98 1.66 3.02
C 0.49 -1.05 -2.50
C 0.64 1.61 0.10
H 1.76 -0.86 -0.04
C -0.66 -1.23 -3.34
H 0.37 2.73 2.51
C -1.72 -1.29 -2.51
H -0.68 -1.29 -4.41
C 0.68 -0.88 0.10
C 0.23 0.41 0.81
C 0.09 1.86 3.09
S 0.98 0.42 2.49
H 0.38 1.99 4.13

Carrot cocktail in a blender. Carrot cocktail with herbs

Perepal me quite unexpectedly kilogram of cornmeal. My family is not very positive about baking, in which classic wheat flour is replaced by other types, but the hominy that immediately comes to mind is also not very well received by them, so I took a chance again and treated the people to honey cornmeal biscuit. What to say? Ate everything. With appetite and immediately. But they asked me not to experiment anymore. However, I liked the biscuit. Firstly, the bright corn flavor completely removes the unpleasant egg flavor (which I always feel in biscuits). Secondly, I love such ... how to say, rustic, or what? .. dishes - simple ingredients, unpretentious taste of cornmeal, bright taste of honey ... A fairy tale!

The only remark to myself - cornmeal biscuit it turns out very dry, next time I will either take the flour in half with wheat, or prepare a syrup with which I will soak the baked dough.

Cornmeal cleanses the body, normalizes metabolism, lowers cholesterol levels in the blood, and regulates digestive processes.

It is prepared according to the same principle as a regular biscuit is made, so if you are already on the "you" with the last one, you will succeed with the first one without much difficulty.


0.3 cups of warm honey (I heat it in a water bath - I understand with my head that most of the nutrients will still die in the oven during further heat treatment, but I show off and try to warm the honey softer);

3/4 cup cornmeal;

a little butter for greasing the mold.

I separate the proteins from the yolks, beat well. When they begin to hold their shape well, pour honey in a thin stream, continuing to beat. Then - one yolk. We remove the mixer to the side, carefully introduce the flour, mixing the dough with a spatula or spoon (or even better - with your hand) from the bottom up.

We spread it in a greased form, put it in the oven - the temperature is about 180 degrees, 20-25 minutes. We check readiness with a match or a toothpick.

Enjoy your meal!

For those who cannot refuse baking, but do not want to gain extra pounds, we offer a diet recipe for a wonderful corn biscuit. Although it is sweet, it is much less high-calorie than treats baked from wheat flour. So you can eat a little more.

Happy tea!


  • 180 gr. cornmeal
  • 100 gr. Sahara
  • 80 ml. milk (can be replaced with water)
  • 5 eggs
  • 10 gr. vanilla sugar
  • 1 chip. salt


  • Step 1

    Separate the yolks and whites. We will beat the yolks together with sugar. We don't stop interfering. And slowly, in a thin stream, pour in the corn flour. If the mixture is too thick, dilute it with milk or water. And mix again.

  • Step 2

    Whisk egg whites with salt. When we get a soft foam, we send it to the mixture with cornmeal. We do this carefully, mixing literally in two or three movements, so as not to burst air bubbles in the dough. Thanks to them, the cake should turn out magnificent.

  • Step 3

    You can bake both in the oven and in the slow cooker. In the first case, we heat the oven to 160-180 0 C. The biscuit will be ready when the wooden toothpick that has pierced it comes out without traces of sticky dough. In the second case, we select the mode corresponding to our goal - "Baking" and set the period to 55 minutes.
